# Material
Crystal structures of NaOsO3 (computed, ±7 meV/atom)

a) Pnma, 53.4 Å³ per formula unit, relative energy 0 meV/atom; a = 5.349 Å, b = 7.539 Å, c = 5.298 Å
   Na (0.037, 0.250, 0.992): 10 O at 2.28–3.04 Å
   Os (0.000, 0.000, 0.500): 6 O at 1.93 Å
   O (0.487, 0.250, 0.080): 2 Os at 1.93 Å, 4 Na at 2.28–3.04 Å
   O (0.293, 0.041, 0.706): 2 Os at 1.93 Å, 3 Na at 2.30–2.63 Å
b) Pm-3m, 55.9 Å³ per formula unit, relative energy 38 meV/atom; a = 3.825 Å
   Na (0.000, 0.000, 0.000): 12 O at 2.70 Å
   Os (0.500, 0.500, 0.500): 6 O at 1.91 Å
   O (0.000, 0.500, 0.500): 2 Os at 1.91 Å, 4 Na at 2.70 Å
c) R-3c, 53.9 Å³ per formula unit, relative energy 6 meV/atom; a = 5.357 Å, c = 13.026 Å
   Na (0.667, 0.333, 0.083): 9 O at 2.28–2.69 Å
   Os (0.333, 0.667, 0.667): 6 O at 1.93 Å
   O (0.000, 0.426, 0.750): 2 Os at 1.93 Å, 3 Na at 2.28–2.69 Å

# Request
Starting at the line with "(0.487, 0.250,", write out the rest of the lines above.

# Reply
   O (0.487, 0.250, 0.080): 2 Os at 1.93 Å, 4 Na at 2.28–3.04 Å
   O (0.293, 0.041, 0.706): 2 Os at 1.93 Å, 3 Na at 2.30–2.63 Å
b) Pm-3m, 55.9 Å³ per formula unit, relative energy 38 meV/atom; a = 3.825 Å
   Na (0.000, 0.000, 0.000): 12 O at 2.70 Å
   Os (0.500, 0.500, 0.500): 6 O at 1.91 Å
   O (0.000, 0.500, 0.500): 2 Os at 1.91 Å, 4 Na at 2.70 Å
c) R-3c, 53.9 Å³ per formula unit, relative energy 6 meV/atom; a = 5.357 Å, c = 13.026 Å
   Na (0.667, 0.333, 0.083): 9 O at 2.28–2.69 Å
   Os (0.333, 0.667, 0.667): 6 O at 1.93 Å
   O (0.000, 0.426, 0.750): 2 Os at 1.93 Å, 3 Na at 2.28–2.69 Å